Breastfeeding & Birth Spacing

Health Care Issues: Breastfeeding & Birth Spacing

Breastfeeding and Birth spacing: Complementary support for women

Optimal birth spacing is at least 2 years, preferably 3-5 years. In populations that practice optimal breastfeeding, the impact of the breastfeeding on fertility naturally results in about 2 years of birth spacing on average. This means that many women who are breastfeeding will still experience less than the minimum recommended birth intervals.

How then might we support every woman to achieve both optimal spacing and optimal breastfeeding? The Lactational Amenorrhea Method was developed to optimize both optimal breastfeeding for both its health and fertility impacts, and the timely introduction of a complementary family planning method to ensure adequate spacing for health of mother and child.

LAM method

It is vital that another method be introduced within 4- 6 weeks postpartum or as indicated by LAM in order to achieve adequate birth spacing. Contraceptive methods used during breastfeeding might be considered in three categories:

  1. Those that either have no impact on breastfeeding or might support it;
  2. Those that may have a negative impact, depending on the time of administration, and;
  3. Those that have been proven to have a negative impact on breastfeeding, no matter when they are given.

The methods that fall under each category are as follows:

  1. Have no impact on breastfeeding or might support it
    1. Lactational amenorrhoea method (LAM) – supports optimal breastfeeding while offering birth spacing
    2. NFP – no negative impact on breastfeeding, but some methods may be hard to use during breastfeeding
    3. Barrier methods
    4. Copper-bearing intrauterine devices (Cu-IUDs) – preferably at birth or after several weeks to avoid the strong uterine contractions early postpartum
  2. Have a negative impact, depending on the time of administration
    1. Progestin-only methods: since prolactin release and milk production are dependent on the fall in progestins that occur with delivery of the placenta, it is logical that these methods should not be administered early postpartum. Data on later impact are mixed.
  3. Have been proven to have a negative impact on breastfeeding, no matter when they are given: Estrogenic methods reduce milk supply.

WHO offered recommendation on the use of contraception during breastfeeding using a ranking system found in the Medical Eligibility Criteria. Methods are ranked 1-4 (See first figure, below) The second figure shows the rankings for method use during breastfeeding.

WHO Medical Eligibility Criteria (MEC)
and Simplified Two Category System

Where a doctor or nurse is not available to make clinical judgements, the 4-categories can be simplified into 2-categories system as shown in this table:


Category With Clinical Judgement With Limited Clinical Judgement
1 Use the method in any circumstances Use the method
2 Generally use the method Use the method
3 Use of the method not usually recommended unless other, more appropriate methods are not available or acceptable Do not use the method
4 Method not to be used Do not use the method


WHO- Medical Eligibility Criteria for use of methods during breastfeeding


Method Category Time Postpartum
Combined (Estrogenic) 4
0 – 6 weeks
6 weeks – 6 months
more than 6 months
Progestin only 3
0 – 6 weeks
6 weeks – 6 months
more than 6 months
Levonorgestrel-releasing IUDs (LNG – IUD) 3
Less than 48 hours
48 hours – 4 weeks
more than 4 weeks
Copper-bearing intrauterine devices (Cu-IUDs) 1
Less than 48 hours
48 hours – 4 weeks
more than 4 weeks



Aceeptable Medical Reasons for use of breast-milk substitutes
Medical Eligibility Criteria for Contraceptive use


LAM- The Lactational Amenorrhea Method
The Lactational Amenorrhea Method (LAM)

It is a well known fact that breastfeeding suppresses a woman’s fertility in the early months after delivery. However, many women do not feel comfortable relying on breastfeeding as a form of birth control because they have been told it is unreliable, or perhaps because they know someone who became pregnant while breastfeeding.

The Lactational Amenorrhea Method (LAM) was created to allow women to safely rely on breastfeeding as a family planning method. Based on scientific research, the method uses three measures of a woman’s fertility: 1) the return of her menstrual period, 2) her patterns of breastfeeding, and 3) the time postpartum.

Breastfeeding Habits that Improve LAM
Optimal breastfeeding is the key to successful LAM. The suggestions below maximize the health and nutrition benefits of breastfeeding and improve LAM.

  • After delivery, baby should be placed skin to skin with mom and supported to begin breastfeeding within the first hour. Allow the infant to remain with the mother for at least several hours and to room-in with the mother.
  • Breastfeed frequently whenever the baby is hungry, both day and night. During the first few weeks, this may be every two-three hours, sometimes even more. Signs of hunger include snuggling or rooting at the breast, making sucking sounds, or sucking on the hands. Crying is a late sign of hunger.
  • Breastfeed exclusively for the first six months. Human milk is all a baby needs to eat or drink for about six months.
  • Start giving the baby complementary foods at about six months. At each feeding, breastfeed first then give other foods and liquids.
  • Continue breastfeeding for up to two years or more. Human milk continues to provide important immunities, is still good food, and keeps protecting your baby from diseases.
  • Avoid using bottles or pacifiers. Artificial nipple use in the early days may reduce an infant’s desire to suck at the breast, reducing frequency, and thus reducing both milk production and fertility suppression.
  • Breastfeeding should continue even if the mother or baby becomes ill. The nutrients and immunological protection provided by breastfeeding are even more important when the mother or baby is ill. However, if the mother has a potentially terminal, transmittable disease–such as AIDS or active tuberculosis–she should consult her health care provider for advice.

Women who are breastfeeding need to satisfy their own hunger and thirst and get rest when possible. No special food is required to create good quality milk and no foods are forbidden.
F.A.Q About LAM

Q. How does LAM work?

A. When a baby suckles frequently at the breast it stimulates the nipple, sending signals to the brain, which then releases hormones that interrupt a woman’s normal ovulation cycle. This effect is particularly strong in the early months after delivery when the baby is breastfeeding often. As the baby grows and starts to eat other foods (around 6 months) the time suckling at the breast decreases. When this happens the woman’s body begins to return to its regular cycling and ovulation and menstrual periods return.

In more technical terms, LAM is based on the hypothalamic-pituitary-ovarian feedback system. As the baby suckles at the breast neural signals are sent to the hypothalamus which mediates the level and rhythm of secretion of the GnRH hormone. GnRH influences pituitary release of follicle stimulating hormone (FSH) and luteinizing hormone (LH), the hormones responsible for follicle development and ovulation. Regular and frequent breastfeeding results in disorganization of follicular development.

Q. Should women who are HIV+ or who have AIDS use LAM?

A. This is a decision each woman must make herself based on the information provided to her. There is a chance that a mother can pass the virus to her baby by breastfeeding. If a safe alternative to breastfeeding is available and affordable, a woman who is HIV+ or has AIDS should be informed of the risks of breast and bottle feeding and advised that breastmilk substitutes may be safer for her baby. However, current WHO guidance calls for treatment along with a call for exclusive breastfeeding, which both reduces the risk of HIV passage compared to mixed feeding, and provides protection against other health risks. As WHO guidance may change, please always check the latest guidance for up to date suggestions.

Q. Can women who work outside of the home use LAM?

A. There is only one study of LAM use when mothers and child are separated. This study found an increase in unplanned pregnancy when women returned to work or school and began to express and store milk for daytime use, leaving the child with another caretaker. However, if a woman to be separated from her child still wishes to use LAM she may need special support. She should begin using LAM in the first weeks after childbirth while she is able to be with the child. When she returns to the work place, she can express her milk, preferably using manual stimulation of the breast and nipple in much the same way as the baby does. She needs to express her milk at least as often as her infant would be nursing and not have more than four hours between expressing. The working mother also should be advised to increase her frequency of breastfeeding when at home with the infant, especially during the night. Employers can be supportive of working women by giving the mother time and a private area to express, or even better, allowing the baby to be with the mother at work in the early months.

Q. Why is breastfeeding at night important?

A. Prolactin levels are more responsive to each feeding at night than they are during the day, which means that each feeding at night has more of an impact than a daytime feeding towards suppressing fertility even though women nurse a greater number of times during the day. A mother relying on LAM should breastfeed at least once during the night.

Q. What do you mean by exclusive breastfeeding?

A. Exclusive breastfeeding means that no other food or liquid is given to the infant. It is recommended for the first six months of the baby’s life to increase the many health benefits of breastfeeding. However, LAM is still effective even if a woman is not exclusively breastfeeding. Guidelines suggest that a woman relying on LAM practice full or nearly full breastfeeding, which means she is breastfeeding when the baby wants, both day and night, and other foods or liquids do not replace a feeding at the breast and are given only in small amounts. She does not permit intervals between breastfeeds of longer than four hours during the day and six hours at night.
Contraindications to LAM use
Medical conditions that affect the use of LAM are few. Generally, the WHO provides recommendations on the few medical conditions that contraindicate optimal breastfeeding, which in turn makes LAM use impossible.
This page was adapted from the original web site of the Institute for Reproductive Health, a project funded by the United States Agency for International Development (USAID) under the terms of Cooperative Agreement DPE-3061-A-00-1029-00. Information (photos excluded) and publications may be reproduced, adapted, and disseminated without permission, provided the Institute for Reproductive Health is acknowledged and the material is distributed free of charge, or not for profit.

# Request
Keep only the lines further down with "S-H".

# Material
=====
**Bond strengths, calculated (isolated molecules, 298.15 K, from a machine-learned potential, ±1.9 kJ/mol)**

O=C(CS)CC1CC1:

| bond | radicals formed | bond dissociation enthalpy (kJ/mol) |
| --- | --- | --- |
| C-S | [CH2]C(=O)CC1CC1 + [SH] | 288 |
| C-C | O=[C]CC1CC1 + [CH2]S | 322 |
| C-C | O=[C]CS + [CH2]C1CC1 | 341 |
| C-H | O=C([CH]S)CC1CC1 + [H] | 343 |
| S-H | O=C(C[S])CC1CC1 + [H] | 367 |
| C-H | O=C([CH]C1CC1)CS + [H] | 367 |
| C-C | [CH2]C(=O)CS + [CH]1CC1 | 388 |
| C-H | O=C(CS)C[C]1CC1 + [H] | 446 |
| C-H | O=C(CS)CC1[CH]C1 + [H] | 455 |

O=C(CS)CCc1ccccc1:

| bond | radicals formed | bond dissociation enthalpy (kJ/mol) |
| --- | --- | --- |
| C-S | [CH2]C(=O)CCc1ccccc1 + [SH] | 290 |
| C-C | [CH2]C(=O)CS + [CH2]c1ccccc1 | 306 |
| C-C | O=[C]CCc1ccccc1 + [CH2]S | 326 |
| C-H | O=C([CH]S)CCc1ccccc1 + [H] | 344 |
| C-C | O=[C]CS + [CH2]Cc1ccccc1 | 360 |
| S-H | O=C(C[S])CCc1ccccc1 + [H] | 369 |
| C-H | O=C(CS)C[CH]c1ccccc1 + [H] | 374 |
| C-H | O=C([CH]Cc1ccccc1)CS + [H] | 387 |
| C-C | [CH2]CC(=O)CS + [c]1ccccc1 | 435 |
| C-H | O=C(CS)CCc1c[c]ccc1 + [H] | 471 |
| C-H | O=C(CS)CCc1cc[c]cc1 + [H] | 472 |
| C-H | O=C(CS)CCc1[c]cccc1 + [H] | 474 |

O=C(CS)CCl:

| bond | radicals formed | bond dissociation enthalpy (kJ/mol) |
| --- | --- | --- |
| C-S | [CH2]C(=O)CCl + [SH] | 283 |
| C-Cl | [CH2]C(=O)CS + [Cl] | 317 |
| C-C | O=[C]CCl + [CH2]S | 322 |
| C-C | O=[C]CS + [CH2]Cl | 335 |
| C-H | O=C([CH]S)CCl + [H] | 337 |
| S-H | O=C(C[S])CCl + [H] | 366 |
| C-H | O=C([CH]Cl)CS + [H] | 378 |
=====

# Reply
| S-H | O=C(C[S])CC1CC1 + [H] | 367 |
| S-H | O=C(C[S])CCc1ccccc1 + [H] | 369 |
| S-H | O=C(C[S])CCl + [H] | 366 |